The Martha’s Vineyard Commission debuted a new report on the affordable housing crisis Tuesday afternoon, during a visit by Massachusetts state Secretary of Housing Ed Augustus to the Island.

The report, titled the State of Housing on Martha’s Vineyard, showed the daunting prospect of trying to attain housing on the Island.

As of 2023, an affordable house for the average Island family — costing less than 30 per cent of annual income in mortgage, taxes, and insurance — should cost $400,000. But the median single-family home on the Vineyard, as of this year, costs just over $1.3 million.

Laura Silber details the Vineyard's housing crisis. — Ray Ewing

Adam Turner, head of the Martha’s Vineyard Commission, told Mr. Augustus and assembled community members at the Performing Arts Center Tuesday that housing on the Island has fallen “out of balance.”

“It used to be in balance. It used to be for people that lived here — now it’s tilted to money in the seasonal workforce,” Mr. Turner said. “There isn’t any rental market” for year-round Islanders, he stressed.

Laura Silber, Island housing planner for the commission, presented the commission’s findings in detail.

[a table of results, not part of this text]
+++
## NaTi6O12 polymorphs (computed, ±3 kcal/mol)

A) P1, 206.7 Å³ per formula unit, energy above the lowest 0.0 kcal/mol; a = 5.854 Å, b = 5.899 Å, c = 7.048 Å, α = 78.0 °, β = 85.9 °, γ = 60.3 °
   Na: 7 O at 1.98–3.00 Å
   Ti: 6 O at 1.85–2.12 Å, 0 to 1 Ti at 2.81 Å
   O: 3 Ti at 1.85–2.12 Å, 0 to 1 Na at 1.98–3.00 Å

B) Pmn2_1, 216.3 Å³ per formula unit, energy above the lowest 5.8 kcal/mol; a = 8.888 Å, b = 9.294 Å, c = 5.238 Å
   Na: 7 O at 2.02–2.84 Å
   Ti: 6 O at 1.90–2.11 Å
   O: 3 Ti at 1.90–2.11 Å, 0 to 1 Na at 2.02–2.84 Å

---

## NaTi2P3O12 polymorphs

A) C2/c, 228.9 Å³ per formula unit, relative energy 12.6 kcal/mol; a = 14.864 Å, b = 8.522 Å, c = 8.728 Å, β = 124.1 °
   Na: 8 O at 2.35–2.59 Å
   Ti: 6 O at 1.86–2.01 Å
   P: 4 O at 1.52 Å
   O: 1 P at 1.52 Å, 1 Ti at 1.86–2.01 Å, 0 to 1 Na at 2.35–2.59 Å

B) R-3c, 225.0 Å³ per formula unit, relative energy 0.0 kcal/mol; a = 8.494 Å, c = 21.609 Å
   Na: 6 O at 2.42 Å
   Ti: 6 O at 1.89–1.97 Å
   P: 4 O at 1.52 Å
   O: 1 P at 1.52 Å, 1 Ti at 1.89–1.97 Å, 0 to 1 Na at 2.42 Å

C) P2_1, 218.0 Å³ per formula unit, relative energy 14.9 kcal/mol; a = 8.491 Å, b = 8.653 Å, c = 11.873 Å, β = 91.6 °
   Na: 6 to 9 O at 2.18–2.88 Å
   Ti: 6 O at 1.86–2.01 Å
   P: 4 O at 1.52–1.54 Å
   O: 1 P at 1.52–1.54 Å, 1 Ti at 1.86–2.01 Å, 0 to 1 Na at 2.18–2.88 Å

---

## Relaxed crystal structures (±0.7 kcal/mol per atom)

### NaTi2O4
Space group Pnma (No. 62), 28 atoms in the conventional cell
Cell: a = 9.228 Å, b = 2.926 Å, c = 10.701 Å
Na ×4 at 0.2439 0.2500 0.1532; neighbours 8 O at 2.36–2.56 Å
Ti ×4 at 0.4338 0.7500 0.8901; neighbours 6 O at 1.92–2.04 Å
Ti ×4 at 0.0817 0.2500 0.8957; neighbours 6 O at 1.98–2.01 Å
O ×4 at 0.4190 0.7500 0.0695; neighbours 3 Ti at 1.92–2.04 Å, 2 Na at 2.36 Å
O ×4 at 0.0216 0.7500 0.7811; neighbours 3 Ti at 1.99 Å, 2 Na at 2.55 Å
O ×4 at 0.1129 0.7500 0.0217; neighbours 3 Ti at 2.00 Å, 2 Na at 2.36 Å
O ×4 at 0.2889 0.2500 0.8478; neighbours 3 Ti at 1.98–2.03 Å, 2 Na at 2.56 Å
Volume 72.2 Å³ per formula unit, formation energy -485 kcal/mol

---

### Na4TiO4
Space group P-1 (No. 2), 18 atoms in the conventional cell
Cell: a = 5.726 Å, b = 5.738 Å, c = 8.648 Å, α = 81.72 °, β = 71.50 °, γ = 68.30 °
Na ×2 at 0.7418 0.2576 0.4884; neighbours 4 O at 2.29–2.35 Å
Na ×2 at 0.4440 0.7426 0.1014; neighbours 5 O at 2.35–2.52 Å
Na ×2 at 0.9796 0.2340 0.0644; neighbours 5 O at 2.35–2.50 Å
Na ×2 at 0.8906 0.7738 0.3158; neighbours 4 O at 2.30–2.36 Å
Ti ×2 at 0.6578 0.7801 0.7420; neighbours 4 O at 1.81–1.83 Å
O ×2 at 0.8637 0.9741 0.6951; neighbours 1 Ti at 1.83 Å, 5 Na at 2.33–2.50 Å
O ×2 at 0.6665 0.0284 0.1360; neighbours 1 Ti at 1.83 Å, 5 Na at 2.33–2.52 Å
O ×2 at 0.2054 0.4758 0.1234; neighbours 1 Ti at 1.83 Å, 5 Na at 2.35–2.41 Å
O ×2 at 0.3502 0.3421 0.4371; neighbours 1 Ti at 1.81 Å, 3 Na at 2.29–2.30 Å
Volume 125.1 Å³ per formula unit, formation energy -486 kcal/mol

---

### Na4Ti7O16
Space group Pm (No. 6), 27 atoms in the conventional cell
Cell: a = 5.441 Å, b = 5.952 Å, c = 9.311 Å, β = 90.14 °
Na ×1 at 0.4335 0.0000 0.9412; neighbours 7 O at 2.09–3.05 Å
Na ×1 at 0.4578 0.0000 0.6517; neighbours 6 O at 2.16–2.31 Å
Na ×2 at 0.9527 0.7587 0.5502; neighbours 7 O at 2.09–2.94 Å
Ti ×1 at 0.0630 0.5000 0.1357; neighbours 6 O at 1.89–2.06 Å
Ti ×1 at 0.0199 0.0000 0.1592; neighbours 6 O at 1.88–2.07 Å
Ti ×1 at 0.4519 0.5000 0.6445; neighbours 6 O at 1.90–2.14 Å
Ti ×2 at 0.5297 0.7508 0.3584; neighbours 6 O at 1.85–2.15 Å
+++

In 2012, the median home price on Martha’s Vineyard, including multi-family and condo units stood at $600,000, Ms. Silber said. By 2023, that number had more than doubled. 

Ms. Silber said that rising home prices have contributed to a hollowing out of the Island’s middle and working classes.

According to the commission’s report, 40 per cent of Dukes County residents made less than $50,000 per year in 2012, and 27 per cent of residents made more than $100,000. In 2022, 23 per cent of the Island’s residents made less thann $50,000 and 40 per cent made over $100,000. But despite what could look like good news as incomes have increased, the numbers do not tell the whole story, Ms. Silber said, as many with lower incomes have had to leave the Island.

“People with higher incomes are the folks who are settling and staying here,” Ms. Silber said. “We’re losing a large portion of our workforce and our seniors, who are in those more moderate to low income sections,” Ms. Silber said. 

Ms. Silber also connected working and middle-class flight from the Island to growth of the short-term rental market, with the Island’s average short-term summer rental fetching about $6,500 weekly, she said.

Efforts to combat the affordable housing crisis are fraught, commission officials stressed.

Many sources of state and federal funding are available only to purchase or build homes that are deed-restricted to households that make only 80 per cent of area median income. 

But given the skyrocketing price of homes, many Islanders with incomes at or even above the median level still desperately require affordable housing.

Islanders gave their experiences with housing in the listening sessions. — Ray Ewing

The commission also shared a report from the Dukes County Regional Housing Authority, which aids families up to 150 per cent area median income.

The 24 affordable rental units that became available through the authority in 2022 and 2023 year garnered 166 qualified applicants. More than 500 Island households remain on the authority’s home ownership waitlist.

Mr. Turner insisted that only a renewed effort to purchase seasonal homes and bring them into the year-round affordable rental market could service the Island’s housing needs.

“We can’t build our way out of this… we’ll change the character [of the Island],” Turner said. “We can take steps, … including buying properties that are in the seasonal ownership and other things, to restore the balance that was here.”

After the commission presented its state of housing report, members of the public and representatives from the secretary of housing’s office gathered in groups to discuss the state of housing on Island.

Secretary Augustus’ visit to the Island was the 14th and final stop on his two-month tour of “listening sessions” across Massachusetts, designed to survey different communities’ housing needs as his office develops a statewide housing plan.

In a meeting with the press after the commission’s report, Mr. Augustus said he had spent the day meeting with business owners, municipal officials and advocates dealing with the consequences of the Island’s housing crisis.

Mr. Augustus said that his office wanted to make sure that “the folks who make the Island work, not the people who live here three months a year or have a second home here,” can afford to live on the Island.

A bill put forward by secretary Augustus and state Gov. Maura Healey last year promised to devote $4.1 billion in funding to affordable housing across the state.

A new version of the bill, advanced by the state house of representatives, raised that sum to $6 billion but eliminated a “transfer fee” of between 0.5 and 2 per cent that would apply to high-value real estate transactions. All six Island towns had backed the proposal, which would have produced a new dedicated revenue stream for local housing.

Responding to a question about whether or not his office would push for the transfer fee to be reintroduced to the bill, Mr. Augustus emphasized that his office had introduced the provision in the first place.

“We clearly think that it’s a useful tool, but we understand that the legislature is going to have their own ideas,” Mr. Augustus said.

“There’s a number of good ideas that they brought to the process that weren’t in the bill that we filed. So, you know, it’s an iterative process,” he added.